This year feels like it could have bigger changes than we've seen in years. We know Adele will start middle school next year, though we don't know where. She might end up at a school nearby that we think will be an easy transition, but maybe not.
After many great years at a job he loves, there are changes on the horizon at Jon's work that make it pretty likely he'll look for a new job this year.
And after years of assuming we'd never want to leave this city or even this house, the idea of moving nearby has taken hold as a longer-term possibility. This year, it might mean prioritizing some work on the house with an eye towards what might help it sell down the road and starting to get a sense of the local market. I doubt we'd actually move this year.
We don't have many family trips on the calendar this year like we did at the beginning of last year, but we will visit my parents at the end of the month. I hope my work travel isn't quite as concentrated as last year, but I do have... (counting)... probably at least nine work trips. Oof.
-- calculated results --
'''
**Heats of reaction (calculated, gas phase, 298.15 K, ±0.03 eV)**

reaction,ΔH (eV)
OCC=COC(F)(F)F → O=CC=COC(F)(F)F + hydrogen ([H][H]),0.633
OCC=C[SiH3] + methane (C) → C=C[SiH3] + ethanol (CCO),0.221
OCC=Cc1ccco1 + methane (C) → allyl alcohol (C=CCO) + 2-methylfuran (Cc1ccco1),0.328
OCCC=CC(F)(F)F + hydrogen bromide (Br) → OCCCC(Br)C(F)(F)F,-0.621
OCCC=CC1CC1 + bromine (BrBr) → OCCC(Br)C(Br)C1CC1,-1.264
SC=CC1CC1 + chlorine (ClCl) → SC=CC1CC1Cl + hydrogen chloride (Cl),-1.252
'''
I plan to do a lot more cooking in 2025. Jon and I were both pretty miserable about cooking last year, so my Christmas gift to him was 3 months of taking care of dinner. I hope that this commitment will inspire me to try new things and get out of the food rut we've been in for months. We'll see what happens after those first 3 months!
I want to keep up monthly hikes with Adele. We're working towards her being able to hike a particularly difficult trail. I also plan to keep hiking monthly with the dynamic group of women who have been my mentors for a decade now. I've had to play a bigger role in that hiking group now which I don't mind.
I expect to grow as a manager/boss this year. I'll be adding at least two new people to my direct team and a peer colleague. I'm excited about turning over direct responsibility for more of the the things I've been holding down for years, but I know that will be an adjustment.
I should probably advocate for another title change, but I might just keep putting it on the back burner out of... fear? cowardice? I'm not sure what I'm so afraid of.
Speaking of fears, I have a complicated family issue that I've put on the back burner for years but I've asked my therapist to hold me accountable to make progress on it. I've been seeing the same therapist since 2023 which has especially helped me deal with work stress and grief about my sister's death in 2009.
For my health, I plan to keep tracking my sleep and trying to understand what circumstances disrupt my sleep. I don't want to feel so much stress in my body, which means being proactive in anticipating and mitigating stress.
I want to do another solo trip at some point. I did weekend trips in 2022 and 2023, and in 2024 I did a longer retreat-type trip without family but with many other women.
I want to keep dancing regularly this year. It feels so good to use my body when I spend so much time with mostly my brain.
I've still never tested positive for covid, and I'm still hoping to keep it that way. After Thanksgiving, I had a cough for about a week that I suspect was walking pneumonia from a kid who coughed in my face. I've had a few "off" days here and there, but I am thankful to generally avoid illness, especially considering my intense travel schedule. I'm unashamed and undeterred to sometimes be the only person wearing a mask in a space when I feel it's a small price to pay to minimize my risk of feeling miserable.
I have an unbloggable hobby goal again this year that I'll call completion and assistance (hopefully I'll remember what those mean).
I have a few monthly goals in mind, and I hope the first one in particular will help set me up well for the rest of the year.
January: Less of what doesn't bring joy
I want less physical stuff and fewer distractions in my life. This month, I really want to declutter my physical spaces, my inbox, and my attention. I already took the first big step: I archived all the emails in my personal and work inboxes. I haven't done this in a few years. As I get more comfortable with the idea that there are more requests for my time than I could humanly fulfill, I feel less bad about dropping some balls and letting go of those emails I really meant to respond to but haven't. If it's truly important, it will resurface, or I'll go looking for it. Now, as new things come in, I'll have just a few things to decide about at any given time.
February: Clean out the pantry
Since I'll be doing more cooking this year, February seems like a good time to make plans for using up all the odd foods we've accumulated in the pantry and freezer, or get rid of them.
March: Ask for yard help
One way or another, I need some help with the yard. March is a good time to make a plan for that, and I don't think I'll be traveling a whole lot in March.
For the wider world, I'm weary and wary of our choice of leader. I want to do my best to stay focused and energized about what good I'm trying to do in the world, and support the good work of others. I remember that we have to bend the arc of history towards justice--it's not going to bend itself, and it's not going to do it overnight. For me, this means making some conscious choices about the causes I prioritize and letting go of guilt about not doing more on other fronts. I can't play all the parts.
Let's see how wrong I am in a year ;-)
Happy New Year!